Tutorial 2c: The CUBA networkΒΆ

In this part of the tutorial, we set up our first serious network that actually does something. It implements the CUBA network, Benchmark 2 from:

Simulation of networks of spiking neurons: A review of tools and strategies (2006). Brette, Rudolph, Carnevale, Hines, Beeman, Bower, Diesmann, Goodman, Harris, Zirpe, Natschlager, Pecevski, Ermentrout, Djurfeldt, Lansner, Rochel, Vibert, Alvarez, Muller, Davison, El Boustani and Destexhe. Journal of Computational Neuroscience

This is a network of 4000 neurons, of which 3200 excitatory, and 800 inhibitory, with exponential synaptic currents. The neurons are randomly connected with probability 0.02.

from brian import *

taum = 20 * ms          # membrane time constant
taue = 5 * ms          # excitatory synaptic time constant
taui = 10 * ms          # inhibitory synaptic time constant
Vt = -50 * mV          # spike threshold
Vr = -60 * mV          # reset value
El = -49 * mV          # resting potential
we = (60 * 0.27 / 10) * mV # excitatory synaptic weight
wi = (20 * 4.5 / 10) * mV # inhibitory synaptic weight

eqs = Equations('''
        dV/dt  = (ge-gi-(V-El))/taum : volt
        dge/dt = -ge/taue            : volt
        dgi/dt = -gi/taui            : volt

So far, this has been pretty similar to the previous part, the only difference is we have a couple more parameters, and we’ve added a resting potential El into the equation for V.

+++
# Relaxed crystal structures (computed, ±0.03 eV/atom)

MgTe2O7
Space group P-1 (No. 2), 20 atoms in the conventional cell
Cell: a = 6.588 Å, b = 6.967 Å, c = 7.222 Å, α = 94.87 °, β = 103.79 °, γ = 105.73 °
Mg ×2 at 0.2838 0.7797 0.4324; neighbours 6 O at 2.01–2.19 Å
Te ×2 at 0.8306 0.7597 0.5825; neighbours 4 O at 1.78–1.88 Å
Te ×2 at 0.7253 0.1487 0.0622; neighbours 5 O at 1.78–2.01 Å
O ×2 at 0.2355 0.7084 0.7050; neighbours 1 Te at 1.80 Å, 1 Mg at 2.15 Å
O ×2 at 0.5938 0.8671 0.0232; neighbours 2 Te at 1.88–2.01 Å
O ×2 at 0.3760 0.1092 0.4669; neighbours 1 Te at 1.82 Å, 2 Mg at 2.08–2.19 Å
O ×2 at 0.7121 0.5076 0.6141; neighbours 1 Te at 1.78 Å, 1 Mg at 2.01 Å
O ×2 at 0.2082 0.7405 0.1368; neighbours 1 Te at 1.78 Å, 1 Mg at 2.05 Å
O ×2 at 0.9869 0.8931 0.8337; neighbours 2 Te at 1.88–1.98 Å
O ×2 at 0.9701 0.7980 0.3967; neighbours 1 Te at 1.80 Å, 1 Mg at 2.06 Å
Volume 153.0 Å³ per formula unit, formation energy -1.312 eV/atom

---

Tl4MgV4Te4O20
Space group P1 (No. 1), 33 atoms in the conventional cell
Cell: a = 6.970 Å, b = 8.077 Å, c = 8.948 Å, α = 90.99 °, β = 91.07 °, γ = 91.22 °
Mg ×1 at 0.0841 0.8997 0.9660; neighbours 4 O at 1.90–2.14 Å
Tl ×1 at 0.9304 0.2361 0.9037; neighbours 4 O at 2.47–2.74 Å
Tl ×1 at 0.5314 0.0788 0.6172; neighbours 7 O at 2.63–3.12 Å
Tl ×1 at 0.4947 0.5844 0.3965; neighbours 7 O at 2.69–3.09 Å
Tl ×1 at 0.9718 0.5741 0.1537; neighbours 4 O at 2.51–2.70 Å
V ×1 at 0.6889 0.2058 0.2602; neighbours 6 O at 1.64–2.32 Å
V ×1 at 0.8162 0.6958 0.7452; neighbours 6 O at 1.67–2.28 Å
V ×1 at 0.1831 0.2047 0.2379; neighbours 6 O at 1.69–2.23 Å
V ×1 at 0.3174 0.7009 0.7418; neighbours 6 O at 1.65–2.28 Å
Te ×1 at 0.0354 0.9026 0.4723; neighbours 3 O at 1.84–1.91 Å
Te ×1 at 0.9932 0.3896 0.5348; neighbours 4 O at 1.86–2.42 Å
Te ×1 at 0.4677 0.4094 0.9721; neighbours 3 O at 1.85–1.90 Å
Te ×1 at 0.5512 0.8995 0.0350; neighbours 3 O at 1.88–1.91 Å
O ×1 at 0.0693 0.7274 0.8192; neighbours 2 V at 1.88 Å, 1 Mg at 1.90 Å
O ×1 at 0.8870 0.9426 0.6366; neighbours 1 Te at 1.84 Å, 1 V at 2.28 Å, 1 Tl at 2.74 Å
O ×1 at 0.9238 0.2665 0.1785; neighbours 2 V at 1.86–1.95 Å, 2 Tl at 2.47–2.51 Å
O ×1 at 0.1450 0.4366 0.3717; neighbours 1 Te at 1.86 Å, 1 V at 2.23 Å, 2 Tl at 2.56–2.69 Å
O ×1 at 0.7311 0.0173 0.3165; neighbours 1 V at 1.64 Å, 1 Tl at 3.09 Å
O ×1 at 0.4435 0.2228 0.3020; neighbours 2 V at 1.77–1.90 Å, 2 Tl at 3.04–3.12 Å
O ×1 at 0.1109 0.1284 0.4428; neighbours 2 Te at 1.91–2.42 Å, 1 V at 2.01 Å
O ×1 at 0.7785 0.5124 0.8229; neighbours 1 V at 1.67 Å, 1 Tl at 2.60 Å
O ×1 at 0.5867 0.7505 0.6946; neighbours 2 V at 1.72–1.97 Å, 2 Tl at 2.79–3.02 Å
O ×1 at 0.4061 0.6343 0.9498; neighbours 1 Te at 1.89 Å, 1 V at 2.04 Å
O ×1 at 0.7828 0.8552 0.9332; neighbours 1 Te at 1.91 Å, 1 V at 2.12 Å, 1 Mg at 2.14 Å
O ×1 at 0.6261 0.4500 0.1375; neighbours 1 Te at 1.85 Å, 1 V at 2.32 Å, 2 Tl at 2.59–2.72 Å
O ×1 at 0.2376 0.3539 0.0714; neighbours 1 Te at 1.90 Å, 1 V at 1.97 Å, 2 Tl at 2.70–2.74 Å
O ×1 at 0.6145 0.1294 0.0508; neighbours 1 Te at 1.90 Å, 1 V at 2.02 Å, 1 Tl at 2.72 Å
O ×1 at 0.2671 0.8460 0.5714; neighbours 1 Te at 1.90 Å, 1 V at 1.97 Å, 2 Tl at 2.63–3.09 Å
O ×1 at 0.3045 0.5098 0.6737; neighbours 1 V at 1.65 Å, 1 Tl at 2.90 Å
O ×1 at 0.3641 0.9343 0.8852; neighbours 1 Te at 1.88 Å, 1 Mg at 2.11 Å, 1 V at 2.28 Å, 1 Tl at 2.94 Å
O ×1 at 0.1687 0.0151 0.1541; neighbours 1 V at 1.69 Å, 1 Mg at 1.98 Å
O ×1 at 0.7566 0.3383 0.4352; neighbours 1 Te at 1.89 Å, 1 V at 1.93 Å, 2 Tl at 2.75–3.10 Å
+++
(end of the data)

Now we make lots of neurons:

G = NeuronGroup(4000, model=eqs, threshold=Vt, reset=Vr)

Next, we divide them into subgroups. The subgroup() method of a NeuronGroup returns a new NeuronGroup that can be used in exactly the same way as its parent group. At the moment, the subgrouping mechanism can only be used to create contiguous groups of neurons (so you can’t have a subgroup consisting of neurons 0-100 and also 200-300 say). We designate the first 3200 neurons as Ge and the second 800 as Gi, these will be the excitatory and inhibitory neurons.

Ge = G.subgroup(3200) # Excitatory neurons
Gi = G.subgroup(800)  # Inhibitory neurons

Now we define the connections. As in the previous part of the tutorial, ge is the excitatory current and gi is the inhibitory one. Ce says that an excitatory neuron can synapse onto any neuron in G, be it excitatory or inhibitory. Similarly for inhibitory neurons. We also randomly connect Ge and Gi to the whole of G with probability 0.02 and the weights given in the list of parameters at the top.

Ce = Connection(Ge, G, 'ge', sparseness=0.02, weight=we)
Ci = Connection(Gi, G, 'gi', sparseness=0.02, weight=wi)

Set up some monitors as usual. The line record=0 in the StateMonitor declarations indicates that we only want to record the activity of neuron 0. This saves time and memory.

M = SpikeMonitor(G)
MV = StateMonitor(G, 'V', record=0)
Mge = StateMonitor(G, 'ge', record=0)
Mgi = StateMonitor(G, 'gi', record=0)

And in order to start the network off in a somewhat more realistic state, we initialise the membrane potentials uniformly randomly between the reset and the threshold.

G.V = Vr + (Vt - Vr) * rand(len(G))

Now we run.

run(500 * ms)

And finally we plot the results. Just for fun, we do a rather more complicated plot than we’ve been doing so far, with three subplots. The upper one is the raster plot of the whole network, and the lower two are the values of V (on the left) and ge and gi (on the right) for the neuron we recorded from. See the PyLab documentation for an explanation of the plotting functions, but note that the raster_plot() keyword newfigure=False instructs the (Brian) function raster_plot() not to create a new figure (so that it can be placed as a subplot of a larger figure).

raster_plot(M, title='The CUBA network', newfigure=False)
plot(MV.times / ms, MV[0] / mV)
xlabel('Time (ms)')
ylabel('V (mV)')
plot(Mge.times / ms, Mge[0] / mV)
plot(Mgi.times / ms, Mgi[0] / mV)
xlabel('Time (ms)')
ylabel('ge and gi (mV)')
legend(('ge', 'gi'), 'upper right')